Interconnection of Telecommunications Networks in the USA (Nr. 138) © Photo Credit: Robert Kneschke -

Interconnection of Telecommunications Networks in the USA (Nr. 138)

Unrelated to the article above, a data listing:
'''
Computed conformers (isolated molecules, atoms numbered as in the SMILES, hydrogens last, ±0.1 kcal/mol)

**O=S(=O)(N[C@H]1C[C@@H]2CC[C@H]2C[C@H]2CSCC[C@H]21)c1cnn[nH]1**

conformer: shape | energy above the lowest (kcal/mol)
- 1: O1-S2-N4-C5 52°; S2-N4-C5-C6 134°; O1-S2-C18-C19 -180°; C11 on C12 axial; C5 on C17 equatorial | 0.00
- 2: O1-S2-N4-C5 180°; S2-N4-C5-C6 141°; O1-S2-C18-C19 -38°; C11 on C12 axial; C5 on C17 equatorial | 0.13
- 3: O1-S2-N4-C5 46°; S2-N4-C5-C6 90°; O1-S2-C18-C19 174°; C11 on C12 equatorial; C5 on C17 axial | 4.02
- 4: O1-S2-N4-C5 -179°; S2-N4-C5-C6 101°; O1-S2-C18-C19 -161° | 6.17

**O=S(=O)(N[C@H]1C[C@H]2CC[C@H]2CC[C@@H]1C(F)F)C1CCSCC1**

- 1: O1-S2-N4-C5 -144°; S2-N4-C5-C6 81°; C12-C13-C14-F15 -86°; O1-S2-C17-C18 81°; S2 on C17 axial | 0.00
- 2: O1-S2-N4-C5 149°; S2-N4-C5-C6 132°; C12-C13-C14-F15 44°; O1-S2-C17-C18 -60°; S2 on C17 equatorial | 0.65
- 3: O1-S2-N4-C5 -124°; S2-N4-C5-C6 70°; C12-C13-C14-F15 163°; O1-S2-C17-C18 -179°; S2 on C17 axial | 1.12
- 4: O1-S2-N4-C5 -149°; S2-N4-C5-C6 78°; C12-C13-C14-F15 30°; O1-S2-C17-C18 79°; S2 on C17 axial | 1.41
- 5: O1-S2-N4-C5 -180°; S2-N4-C5-C6 109°; C12-C13-C14-F15 64°; O1-S2-C17-C18 48° | 2.61

**O=S(=O)(N[C@H]1C[C@H]2CC[C@@H]2CC[C@H]1C(F)F)C1CCSCC1**

- 1: O1-S2-N4-C5 -16°; S2-N4-C5-C6 80°; C12-C13-C14-F15 177°; O1-S2-C17-C18 174° | 0.00
- 2: O1-S2-N4-C5 8°; S2-N4-C5-C6 152°; C12-C13-C14-F15 -42°; O1-S2-C17-C18 68°; S2 on C17 equatorial | 0.86
- 3: O1-S2-N4-C5 3°; S2-N4-C5-C6 76°; C12-C13-C14-F15 -58°; O1-S2-C17-C18 -178° | 0.92
- 4: O1-S2-N4-C5 20°; S2-N4-C5-C6 141°; C12-C13-C14-F15 -175°; O1-S2-C17-C18 -173° | 0.94
- 5: O1-S2-N4-C5 -137°; S2-N4-C5-C6 81°; C12-C13-C14-F15 -176°; O1-S2-C17-C18 -169° | 1.21

**O=S(=O)(N[C@H]1C[C@H]2CCC[C@@H](NO)[C@H]2C1)[C@]12CC[C@@H]1CCNC2**

- 1: O1-S2-N4-C5 79°; S2-N4-C5-C6 168°; C10-C11-N12-O13 -166°; C11-N12-O13-H37 -125°; O1-S2-C16-C17 -43°; C6 on C7 equatorial; N12 on C11 equatorial; C15 on C14 axial; S2 on C16 axial; C17 on C16 equatorial; C18 on C19 equatorial; hydrogen bond N4-H···N22 1.95 Å | 0.00
- 2: O1-S2-N4-C5 5°; S2-N4-C5-C6 157°; C10-C11-N12-O13 -75°; C11-N12-O13-H37 127°; O1-S2-C16-C17 173°; hydrogen bond N22-H···O1 2.13 Å | 0.01
- 3: O1-S2-N4-C5 5°; S2-N4-C5-C6 164°; C10-C11-N12-O13 -69°; C11-N12-O13-H37 126°; O1-S2-C16-C17 173°; hydrogen bond N22-H···O1 2.13 Å | 0.43
- 4: O1-S2-N4-C5 44°; S2-N4-C5-C6 -177°; C10-C11-N12-O13 176°; C11-N12-O13-H37 127°; O1-S2-C16-C17 62°; C6 on C7 equatorial; N12 on C11 equatorial; C15 on C14 axial; S2 on C16 axial; C17 on C16 equatorial; C18 on C19 equatorial | 0.70
- 5: O1-S2-N4-C5 -128°; S2-N4-C5-C6 171°; C10-C11-N12-O13 -74°; C11-N12-O13-H37 126°; O1-S2-C16-C17 127°; C6 on C7 equatorial; N12 on C11 equatorial; C15 on C14 axial; S2 on C16 axial; C17 on C16 equatorial; C18 on C19 equatorial | 1.68

**O=S(=O)(N[C@H]1C[C@H]2CCC[C@@H](NO)[C@H]2C1)[C@@]12CC[C@H]1CCNC2**

- 1: O1-S2-N4-C5 -133°; S2-N4-C5-C6 75°; C10-C11-N12-O13 -73°; C11-N12-O13-H37 126°; O1-S2-C16-C17 -41°; C6 on C7 equatorial; N12 on C11 equatorial; C15 on C14 axial; S2 on C16 axial; C17 on C16 equatorial; C18 on C19 equatorial; hydrogen bond N22-H···O3 2.12 Å | 0.00
- 2: O1-S2-N4-C5 130°; S2-N4-C5-C6 165°; C10-C11-N12-O13 176°; C11-N12-O13-H37 127°; O1-S2-C16-C17 180°; C6 on C7 equatorial; N12 on C11 equatorial; C15 on C14 axial; S2 on C16 axial; C17 on C16 equatorial; C18 on C19 equatorial; hydrogen bond N22-H···O1 2.11 Å | 0.27
'''

Interconnection of Telecommunications Networks in the USA

Bridger Mitchell, Ingo Vogelsang

Interconnection of Telecommunications Networks in the USA
Nr. 138 / Dezember 1994


US telecommunications policy is subject to complex tripartite authority - 50 state Public Utilities Commissions, the Federal Communications Commission and the antitrust laws. Since interconnection affects both interstate and intrastate telecommunications, it is regulated on both levels, sometimes with conflicting outcomes. In particular, the same type of interconnection service can be priced differently.

Interexchange carriers interconnect with local carriers for access to final consumers. Equal-access arrangements have been fully realized. Mobile carriers are entitled to any of several technical arrangements for interconnection to local networks and about half are required to provide equal access to interexchange carriers. However, the competing mobile carriers do not offer equal access to their customers and instead negotiate bulk rates with a single long-haul carrier. Other local access carriers - competitive access providers and cable television operators - have negotiated interconnection with local exchange carriers in a few states, encouraged by state regulators. Most interconnection arrangements have been reached as an outcome of regulatory or antitrust court proceedings so that the major terms of interconnection have regulatory approval. Carriers may file tariffs and rates for individual services within the frameworks established by these proceedings, and in the case of price-cap regulated charges may vary rates within established ranges. In addition, voluntarily negotiated arrangements are possible and have been responsible for leading examples of interconnection of other access providers in local networks.

Recent FCC decisions extended the right for expanded interconnection to all types of interconnectors, including interexchange carriers, competitive access providers, service providers and private networks and generally required physical collocation. Although the FCC ruling on physical collocation was legally overturned in Summer 1994, physical collocation has been realized in many cases and is likely to remain of great practical importance.

US regulators allowed TOs to integrate information services into their other network activities provided they adopted an open network architecture that made basic network access and information service elements available on an unbundled and non-discriminatory basis to other information service providers. However, only limited unbundling has been realized in practice and pricing of ONA services has not been nationally standardized.

Development of standards for interconnection between service providers and carriers is facilitated by an information industry liaison committee that meets regularly to develop and publish information and standards when specific services and types of access are requested of carriers. The US has extensive experience with interconnection to intelligent network services in the markets for freephone services and credit-card calling. Carriers offer freephone service through national, centrally-administered databases. This technology enables a subscriber to change to a different carrier yet retain a specific freephone number.

Federal regulators have sought to extend the principle of open network architecture to the services and components of a future intelligent network. Preliminary discussion focuses on how these objectives can be made compatible with protection of network security and reliability and realizing economies of scope of the primary network operator.

Vertical dis-integration created a huge market for interconnection of US telephone carriers. US regulators and courts have used network and service provider interconnection as a tool to actively encourage the development of competition in the telecommunications sector. Equal access, network unbundling and collocation were implemented to achieve this objective. Rate rebalancing is occurring, but more slowly than the federal regulator had proposed.

/*
Bond dissociation enthalpy by substituent, computed (isolated molecules, 298.15 K, machine-learned potential, ±0.4 kcal/mol)

substituent: molecule, product, bond dissociation enthalpy (kcal/mol)
silyl: OCC[SiH2]C[SiH3], OCC[SiH2][CH][SiH3] + [H], 99.3
acetyl: CC(=O)C[SiH2]CCO, CC(=O)[CH][SiH2]CCO + [H], 96.0
propynyl: CC#CC[SiH2]CCO, CC#C[CH][SiH2]CCO + [H], 88.3
difluoromethyl: OCC[SiH2]CC(F)F, OCC[SiH2][CH]C(F)F + [H], 100.7
H: C[SiH2]CCO, [CH2][SiH2]CCO + [H], 101.2
phenyl: OCC[SiH2]Cc1ccccc1, OCC[SiH2][CH]c1ccccc1 + [H], 89.5
methylthio: CSC[SiH2]CCO, CS[CH][SiH2]CCO + [H], 89.6
oxiranyl: OCC[SiH2]CC1CO1, OCC[SiH2][CH]C1CO1 + [H], 98.8
acetamido: CC(=O)NC[SiH2]CCO, CC(=O)N[CH][SiH2]CCO + [H], 86.9

H: CSCC(O)O, CSCC([O])O + [H], 106.6
acetoxy: CSCC(O)(O)OC(C)=O, CSCC([O])(O)OC(C)=O + [H], 111.3
carbamoyl: CSCC(O)(O)C(N)=O, CSCC([O])(O)C(N)=O + [H], 105.6
acetamido: CSCC(O)(O)NC(C)=O, CSCC([O])(O)NC(C)=O + [H], 110.6
propynyl: CC#CC(O)(O)CSC, CC#CC([O])(O)CSC + [H], 109.2
trimethylsilyl: CSCC(O)(O)[Si](C)(C)C, CSCC([O])(O)[Si](C)(C)C + [H], 94.4
tert-butyl: CSCC(O)(O)C(C)(C)C, CSCC([O])(O)C(C)(C)C + [H], 106.0

tert-butyl: CC(C)(C)c1cccc2ccc(Cl)cc12, CC(C)(C)c1cccc2ccc(Cl)[c]c12 + [H], 109.6
bromo: Clc1ccc2cccc(Br)c2c1, Clc1[c]c2c(Br)cccc2cc1 + [H], 115.0
aminomethyl: NCc1cccc2ccc(Cl)cc12, NCc1cccc2ccc(Cl)[c]c12 + [H], 113.4
nitro: O=[N+]([O-])c1cccc2ccc(Cl)cc12, O=[N+]([O-])c1cccc2ccc(Cl)[c]c12 + [H], 113.8
acetamido: CC(=O)Nc1cccc2ccc(Cl)cc12, CC(=O)Nc1cccc2ccc(Cl)[c]c12 + [H], 111.7
hydroxymethyl: OCc1cccc2ccc(Cl)cc12, OCc1cccc2ccc(Cl)[c]c12 + [H], 114.4
trifluoromethyl: FC(F)(F)c1cccc2ccc(Cl)cc12, FC(F)(F)c1cccc2ccc(Cl)[c]c12 + [H], 114.9
benzyl: Clc1ccc2cccc(Cc3ccccc3)c2c1, Clc1[c]c2c(Cc3ccccc3)cccc2cc1 + [H], 113.7
cyano: N#Cc1cccc2ccc(Cl)cc12, N#Cc1cccc2ccc(Cl)[c]c12 + [H], 116.1
vinyl: C=Cc1cccc2ccc(Cl)cc12, C=Cc1cccc2ccc(Cl)[c]c12 + [H], 113.5
methylsulfonyl: CS(=O)(=O)c1cccc2ccc(Cl)cc12, CS(=O)(=O)c1cccc2ccc(Cl)[c]c12 + [H], 114.5
chloro: Clc1ccc2cccc(Cl)c2c1, Clc1[c]c2c(Cl)cccc2cc1 + [H], 115.3
formyl: O=Cc1cccc2ccc(Cl)cc12, O=Cc1cccc2ccc(Cl)[c]c12 + [H], 114.2
isopropyl: CC(C)c1cccc2ccc(Cl)cc12, CC(C)c1cccc2ccc(Cl)[c]c12 + [H], 113.0
cyclopropyl: Clc1ccc2cccc(C3CC3)c2c1, Clc1[c]c2c(C3CC3)cccc2cc1 + [H], 114.4
dimethylamino: CN(C)c1cccc2ccc(Cl)cc12, CN(C)c1cccc2ccc(Cl)[c]c12 + [H], 113.9
acetoxy: CC(=O)Oc1cccc2ccc(Cl)cc12, CC(=O)Oc1cccc2ccc(Cl)[c]c12 + [H], 114.9
carboxy: O=C(O)c1cccc2ccc(Cl)cc12, O=C(O)c1cccc2ccc(Cl)[c]c12 + [H], 113.9
methylthio: CSc1cccc2ccc(Cl)cc12, CSc1cccc2ccc(Cl)[c]c12 + [H], 114.7
phenyl: Clc1ccc2cccc(-c3ccccc3)c2c1, Clc1[c]c2c(-c3ccccc3)cccc2cc1 + [H], 115.0
*/

Interconnection revenues for switched access were used to finance the unbalanced rate structure. Dual regulation has accelerated the adoption of expanded interconnection but has stood in the way of uniform standards for an open network architecture.